== Input ==
Calculated positions (Å), relaxed positions (Å), forces (eV/Å, ±0.009) and work on the way back, half of force times distance (eV), distorted molecules. Atoms in the order of the SMILES, hydrogens last

# C=C(C)[C@@H]1C[C@H]1/C=C\S

atom x y z x0 y0 z0 Fx Fy Fz work
C1 -1.178 -0.143 -2.532 -1.096 -0.187 -2.589 0.543 -2.847 0.309 0.076
C2 -0.167 0.189 -1.725 -0.171 0.266 -1.741 0.180 2.570 -1.192 0.108
C3 0.280 1.643 -1.797 0.287 1.695 -1.740 -0.333 1.726 2.320 0.110
C4 0.586 -0.658 -0.790 0.469 -0.591 -0.712 -1.822 0.681 1.326 0.181
C5 -0.100 -1.828 -0.235 -0.155 -1.849 -0.205 -3.596 1.027 -1.192 0.070
C6 -0.246 -0.707 0.723 -0.142 -0.627 0.682 4.207 -0.175 0.541 0.201
C7 0.775 -0.675 1.913 0.736 -0.587 1.859 -6.992 5.470 -0.926 0.402
C8 0.718 0.247 2.910 0.548 0.178 2.939 -4.337 -0.677 -4.344 0.329
S9 -0.783 1.230 3.034 -0.787 1.317 3.082 0.622 0.365 1.291 0.046
H10 -1.374 -1.226 -2.581 -1.407 -1.222 -2.590 -0.423 0.520 -0.021 0.008
H11 -1.661 0.440 -3.283 -1.561 0.475 -3.308 -0.068 0.719 0.054 0.009
H12 0.026 2.231 -0.780 0.090 2.156 -0.770 1.003 -1.513 -1.816 0.080
H13 1.348 1.711 -2.018 1.364 1.752 -1.906 0.022 0.039 0.423 0.025
H14 -0.199 2.326 -2.510 -0.214 2.275 -2.512 -0.255 -0.873 -0.284 0.024
H15 1.660 -0.491 -0.686 1.553 -0.565 -0.713 -0.464 -0.224 -0.001 0.033
H16 -1.067 -2.209 -0.663 -1.110 -2.147 -0.612 1.047 0.840 -0.028 0.003
H17 0.394 -2.639 0.053 0.502 -2.662 0.067 2.495 -3.009 1.337 0.179
H18 -1.135 -0.129 0.765 -1.087 -0.107 0.772 -0.487 0.329 -0.034 -0.008
H19 1.536 -1.234 1.863 1.616 -1.221 1.838 5.609 -4.490 -0.484 0.201
H20 1.185 0.144 3.759 1.246 0.158 3.761 3.052 -0.214 4.084 0.096
H21 -0.688 1.517 4.397 -0.683 1.495 4.401 -0.002 -0.263 -1.360 0.000

Sum of the work: 2.172 eV. Energy above the relaxed shape: 2.226 eV

# NC(=S)Cc1ccc(C(F)(F)F)cc1

atom x y z x0 y0 z0 Fx Fy Fz work
N1 2.768 1.027 0.377 2.769 1.018 0.363 -0.369 -1.926 -1.157 0.017
C2 2.107 2.111 0.764 2.109 2.116 0.757 -0.063 0.215 0.184 0.000
S3 2.806 3.238 1.721 2.783 3.269 1.715 0.073 0.386 0.296 0.004
C4 0.701 2.281 0.233 0.701 2.253 0.204 0.718 -1.241 -1.611 0.041
C5 -0.016 0.981 -0.003 -0.017 0.945 0.005 -0.645 -1.098 0.593 0.022
C6 -0.187 0.400 -1.254 -0.205 0.412 -1.267 -0.254 0.167 -0.766 0.008
C7 -0.856 -0.841 -1.418 -0.841 -0.814 -1.441 0.892 1.187 -0.991 0.034
C8 -1.300 -1.520 -0.310 -1.290 -1.514 -0.331 -0.128 -0.402 -0.993 0.009
C9 -1.999 -2.820 -0.492 -2.004 -2.823 -0.487 -1.311 -0.188 1.176 0.006
F10 -1.583 -3.732 0.400 -1.564 -3.732 0.392 0.007 0.070 -0.075 0.000
F11 -1.836 -3.327 -1.689 -1.848 -3.342 -1.708 -0.007 -0.248 -0.650 0.008
F12 -3.361 -2.699 -0.279 -3.321 -2.694 -0.279 1.222 0.001 -0.291 0.024
C13 -1.105 -0.996 0.944 -1.110 -0.995 0.950 -0.398 0.277 0.876 0.004
C14 -0.525 0.242 1.096 -0.477 0.227 1.112 0.889 0.449 -0.449 0.014
H15 2.326 0.260 -0.181 2.308 0.291 -0.157 0.542 1.269 0.887 0.025
H16 3.697 0.874 0.731 3.708 0.877 0.690 -0.041 0.101 -0.031 0.001
H17 0.177 2.879 0.918 0.151 2.901 0.880 -0.671 0.978 0.596 0.008
H18 0.811 2.747 -0.761 0.786 2.779 -0.749 -0.149 0.320 0.511 0.010
H19 0.135 0.952 -2.156 0.140 0.962 -2.133 -0.110 -0.441 0.566 0.004
H20 -0.957 -1.209 -2.449 -0.986 -1.220 -2.431 -0.131 -0.017 0.754 0.009
H21 -1.471 -1.536 1.803 -1.462 -1.545 1.811 0.073 -0.022 0.101 0.001
H22 -0.337 0.628 2.076 -0.332 0.631 2.106 -0.141 0.163 0.476 0.007

Sum of the work: 0.257 eV. Energy above the relaxed shape: 0.258 eV

# S/C=C\C=C/Cl

atom x y z x0 y0 z0 Fx Fy Fz work

== To do ==
Give each line above that contains "way".

== Result ==
Calculated positions (Å), relaxed positions (Å), forces (eV/Å, ±0.009) and work on the way back, half of force times distance (eV), distorted molecules. Atoms in the order of the SMILES, hydrogens last

What is "Critical Viewing?"

From the introduction to the 1979 curriculum, Television Literacy: Critical Television Viewing Skills, Module 1

Since the effects of TV viewing can be both positive and negative, the purpose of this module is to help you approach the medium with new-found delight, awe, outrage, interest, and knowledge. If you are aware of the medium's behind-the-scenes realities, you will not be so stunned or manipulated by its messages. You also will be better able to understand its potential benefits in your home, community, and society.

As a participant in this course, you will begin to watch TV actively by imagining yourself to be a professional TV writer, director, producer, advertiser, actor - and most important, a TV critic.

Critical viewing is not painful viewing. Just as the listener who is knowledgeable about keyboard techniques and music theory takes a heightened pleasure in a piano concerto, so does the viewer who is knowledgeable about broadcasting take a heightened pleasure in a TV program. An art critic needs "visual literacy"; a music critic needs "aural literacy"; and a television critic needs what some analysts describe as "television literacy."

This use of the word "literacy" is, admittedly, metaphoric. There is no evidence that our comprehension of television in analogous to our comprehension of printed words. When we read, we constantly are translating little black marks — marks that have absolutely no intrinsic meaning — into sounds and, by extension, into concepts, feelings, and mental pictures. TV images, on the other hand, are less abstract and more direct. They are representational; they come decoded.

The literate reader, however, does not stop with converting printed words into ideas. He/she contemplates those ideas, and carries on an internal dialogue with the author, congratulating the latter for brilliant insights or condemning him/her for outrageous opinions. The literate TV viewer carries on a similar dialogue with the creators of a program, congratulating or condemning them for everything from the sublime to the ridiculous.

At this point, reading and critical viewing, literacy and television literacy, become synonymous. Both the reader and the viewer learn to be active - to challenge, analyze, react, explore, and understand the medium, whether it's a printed page or an illuminated TV set.

What is TV? Where does it come from? How is it made? Who controls it? Stay tuned for the answers and much more.

Author Bio: 

Television Literacy: Critical Television Viewing Skills was developed by Boston University, School of Public Communication, under a contract with the Department of Health, Education and Welfare, U.S. Office of Education. Project Director: Donis Dondis. In 1982, the project along with several complementary programs developed by other universities, was given a dubious honor